Crystal structure (computed, from a machine-learned potential, ±0.03 eV/atom)

LiVF4
Space group P2_1/c (No. 14), 24 atoms in the conventional cell
Cell: a = 5.180 Å, b = 5.558 Å, c = 10.579 Å, β = 111.08 °
Li ×4 at 0.8663 0.1323 0.2034; neighbours 5 F at 1.83–2.36 Å
V ×4 at 0.2610 0.1508 0.5045; neighbours 6 F at 1.82–2.04 Å
F ×4 at 0.0064 0.8823 0.3970; neighbours 2 Li at 2.00–2.36 Å, 2 V at 2.02–2.04 Å
F ×4 at 0.0282 0.3428 0.3616; neighbours 1 V at 1.89 Å, 2 Li at 1.91–1.97 Å
F ×4 at 0.5106 0.8669 0.8781; neighbours 1 V at 1.82 Å, 1 Li at 1.83 Å
F ×4 at 0.5152 0.3844 0.9029; neighbours 2 V at 1.92–1.99 Å
Volume 71.1 Å³ per formula unit, formation energy -3.120 eV/atom

* * *

## Crystal structures (calculated, ±0.05 eV/atom)

BaMg6C
Space group Amm2 (No. 38), 16 atoms in the conventional cell
Cell: a = 3.580 Å, b = 5.734 Å, c = 20.484 Å
Ba ×2 at 0.0000 0.5000 0.7121; neighbours 10 Mg at 3.48–4.15 Å, 2 Ba at 3.58 Å
Mg ×4 at 0.0000 0.2531 0.9571; neighbours 1 C at 2.28 Å, 8 Mg at 2.83–3.48 Å
Mg ×4 at 0.5000 0.7700 0.5707; neighbours 2 C at 2.29 Å, 4 Mg at 2.64–3.10 Å, 2 Ba at 3.74 Å
Mg ×2 at 0.5000 0.5000 0.8578; neighbours 6 Mg at 2.92–3.06 Å, 2 Ba at 3.48 Å
Mg ×2 at 0.5000 0.0000 0.8298; neighbours 6 Mg at 2.92–3.48 Å, 4 Ba at 4.15 Å
C ×2 at 0.0000 0.0000 0.5443; neighbours 6 Mg at 2.28 Å
Volume 210.2 Å³ per formula unit, formation energy 0.297 eV/atom

---

BaMg14C
Space group P1 (No. 1), 16 atoms in the conventional cell
Cell: a = 6.044 Å, b = 6.046 Å, c = 11.549 Å, α = 82.19 °, β = 76.70 °, γ = 64.23 °
Ba ×1 at 0.7959 0.0829 0.1149; neighbours 1 C at 2.78 Å, 18 Mg at 3.37–4.34 Å
Mg ×1 at 0.2864 0.8619 0.5745; neighbours 12 Mg at 3.07–3.42 Å
Mg ×1 at 0.2553 0.3640 0.6532; neighbours 12 Mg at 3.10–3.43 Å
Mg ×1 at 0.1586 0.4310 0.1226; neighbours 1 C at 2.32 Å, 7 Mg at 2.77–3.46 Å, 3 Ba at 3.48–3.66 Å
Mg ×1 at 0.7891 0.3635 0.5741; neighbours 12 Mg at 3.04–3.44 Å
Mg ×1 at 0.4462 0.7156 0.1236; neighbours 1 C at 2.32 Å, 7 Mg at 2.78–3.46 Å, 3 Ba at 3.48–3.65 Å
Mg ×1 at 0.7498 0.8547 0.6538; neighbours 12 Mg at 3.08–3.32 Å
Mg ×1 at 0.1765 0.1434 0.3317; neighbours 1 C at 2.46 Å, 10 Mg at 2.77–3.46 Å, 2 Ba at 3.89–3.91 Å
Mg ×1 at 0.9360 0.0960 0.8058; neighbours 10 Mg at 3.04–3.26 Å, 1 Ba at 3.47 Å
Mg ×1 at 0.0825 0.6604 0.3917; neighbours 1 C at 2.18 Å, 12 Mg at 3.06–3.43 Å, 1 Ba at 4.03 Å
Mg ×1 at 0.9008 0.5878 0.9010; neighbours 10 Mg at 3.09–3.22 Å, 2 Ba at 3.84–3.89 Å
Mg ×1 at 0.6264 0.5991 0.3347; neighbours 1 C at 2.48 Å, 10 Mg at 2.78–3.43 Å, 2 Ba at 3.93 Å
Mg ×1 at 0.4245 0.5899 0.8441; neighbours 12 Mg at 3.08–3.46 Å, 1 Ba at 4.34 Å
Mg ×1 at 0.5889 0.1444 0.4107; neighbours 1 C at 2.37 Å, 10 Mg at 2.85–3.46 Å, 1 Ba at 3.37 Å
Mg ×1 at 0.3959 0.0859 0.9020; neighbours 10 Mg at 3.08–3.23 Å, 2 Ba at 3.82–3.89 Å
C ×1 at 0.3872 0.4193 0.2617; neighbours 6 Mg at 2.18–2.48 Å, 1 Ba at 2.78 Å
Volume 369.6 Å³ per formula unit, formation energy 0.068 eV/atom

---

BaMg14C
Space group P1 (No. 1), 16 atoms in the conventional cell
Cell: a = 6.212 Å, b = 6.360 Å, c = 9.780 Å, α = 87.70 °, β = 86.77 °, γ = 79.05 °
Ba ×1 at 0.4889 0.0516 0.2169; neighbours 19 Mg at 3.39–4.38 Å
Mg ×1 at 0.9918 0.1903 0.0722; neighbours 9 Mg at 3.07–3.41 Å, 2 Ba at 3.42–3.60 Å
Mg ×1 at 0.1293 0.1764 0.6130; neighbours 1 C at 2.25 Å, 10 Mg at 3.00–3.41 Å, 1 Ba at 4.38 Å
Mg ×1 at 0.5837 0.5547 0.0877; neighbours 8 Mg at 2.88–3.24 Å, 2 Ba at 3.39–3.53 Å
Mg ×1 at 0.6155 0.7786 0.5819; neighbours 1 C at 2.22 Å, 10 Mg at 3.07–3.30 Å, 1 Ba at 3.96 Å

How many lines above contain "atom"?

9